Why Advocacy?
[simulation data, not part of this piece]
+++
# Relaxed crystal structures (calculated, ±0.03 eV per atom)

K2CuCl3
Space group Pnma (No. 62), 24 atoms in the conventional cell
Cell: a = 11.887 Å, b = 4.098 Å, c = 12.458 Å
K ×4 at 0.1732 0.7500 0.9831; neighbours 7 Cl at 3.15–3.19 Å
K ×4 at 0.9879 0.2500 0.6745; neighbours 7 Cl at 3.09–3.17 Å
Cu ×4 at 0.2543 0.7500 0.6997; neighbours 4 Cl at 2.33–2.39 Å
Cl ×4 at 0.7231 0.2500 0.7069; neighbours 2 Cu at 2.39 Å, 4 K at 3.16–3.19 Å
Cl ×4 at 0.0585 0.2500 0.1404; neighbours 1 Cu at 2.34 Å, 5 K at 3.13–3.15 Å
Cl ×4 at 0.3662 0.2500 0.0521; neighbours 1 Cu at 2.33 Å, 5 K at 3.09–3.19 Å
Volume 151.7 Å³ per formula unit, formation energy -10.55 eV per formula unit

K2CuMoCl6
Space group Fm-3m (No. 225), 40 atoms in the conventional cell
Cell: a = 9.858 Å
K ×8 at 0.2500 0.7500 0.7500; neighbours 12 Cl at 3.49 Å
Cu ×4 at 0.0000 0.0000 0.5000; neighbours 6 Cl at 2.50 Å
Mo ×4 at 0.0000 0.5000 0.5000; neighbours 6 Cl at 2.43 Å
Cl ×24 at 0.0000 0.0000 0.2468; neighbours 1 Mo at 2.43 Å, 1 Cu at 2.50 Å, 4 K at 3.49 Å
Volume 239.5 Å³ per formula unit, formation energy -14.69 eV per formula unit
Same arrangement of atoms: Ba2CoUO6, Rb2TlAgBr6, Rb2LiBiF6, Rb2NaTmCl6

* * *

# Relaxed crystal structure (±0.03 eV/atom)

K2CuCl4O2
Space group Cm (No. 8), 36 atoms in the conventional cell
Cell: a = 9.342 Å, b = 9.927 Å, c = 8.710 Å, β = 90.04 °
K ×4 at 0.2539 0.7248 0.2490
K ×4 at 0.7538 0.2793 0.7453
Cu ×2 at 0.4951 0.5000 0.9998
Cu ×2 at 0.0049 0.5000 0.5028
Cl ×4 at 0.0012 0.2347 0.9773
Cl ×2 at 0.7680 0.5000 0.4644
Cl ×2 at 0.2403 0.5000 0.5472
Cl ×2 at 0.7315 0.5000 0.0632
Cl ×2 at 0.2517 0.5000 0.9803
Cl ×4 at 0.0041 0.7447 0.4990
O ×2 at 0.4414 0.5000 0.1991
O ×2 at 0.5308 0.5000 0.7959
O ×2 at 0.9343 0.5000 0.6963
O ×2 at 0.0763 0.5000 0.3099
Volume 201.9 Å³ per formula unit, formation energy -0.744 eV/atom

-----

## Crystal structure (computed, machine-learned potential, ±0.03 eV/atom)

### Sr2HfVO6
Space group I4/mmm (No. 139), 20 atoms in the conventional cell
Cell: a = 5.659 Å, c = 7.820 Å
Sr ×4; neighbours 12 O at 2.80–2.83 Å
Hf ×2; neighbours 6 O at 2.04–2.06 Å
V ×2; neighbours 6 O at 1.85–1.96 Å
O ×8; neighbours 1 V at 1.96 Å, 1 Hf at 2.04 Å, 4 Sr at 2.80 Å
O ×4; neighbours 1 V at 1.85 Å, 1 Hf at 2.06 Å, 4 Sr at 2.83 Å
Volume 125.2 Å³ per formula unit, formation energy -3.324 eV/atom
Same arrangement of atoms: Rb2LiTiF6, K2AgPdF6, Cs2TlCuF6, K2LiNiF6

-----

Solid-state reactions, energies at 0 K (calculated)

K2O + SrBr2 → 2 KBr + SrO
Formation energies (eV): K2O -3.63; SrBr2 -7.36; KBr -4.01; SrO -6.15.
ΔE = 2×(-4.01) + 1×(-6.15) − 1×(-3.63) − 1×(-7.36) = -3.18 ± 0.1 eV

3 BeCl2 + Gd2S3 → 3 BeS + 2 GdCl3
Formation energies (eV): BeCl2 -5.191; Gd2S3 -11.974; BeS -2.671; GdCl3 -10.527.
ΔE = 3×(-2.671) + 2×(-10.527) − 3×(-5.191) − 1×(-11.974) ≈ -1.52 ± 0.3 eV

4 CsF + HfS2 → 2 Cs2S + HfF4
Formation energies (eV): CsF -5.7554; HfS2 -5.3387; Cs2S -3.7430; HfF4 -20.1182.
ΔE = 2×(-3.7430) + 1×(-20.1182) − 4×(-5.7554) − 1×(-5.3387) ≈ 0.76 ± 0.3 eV
+++
Advocacy pays off. Brain tumor advocates are working to ensure that the largest funder of brain tumor research in the country, the National Institutes of Health (NIH), has the funding it needs to support the promising research happening in labs across the US. They are also working to ensure that patients with a brain tumor have affordable access to life-saving treatments.
Public policy decisions are made every day that impact the lives of patients with a brain tumor, caregivers, family, and friends. For example, the federal government makes decisions based on public input on how much is invested in bio-medical research grants, including those studying brain tumors. The federal government also makes decisions about what services Medicare will pay for and how long it will take for brain tumor treatments to be approved by the Food and Drug Administration.
____________
# Crystal structures (computed, ±0.03 eV per atom)

### CsIO3
Space group Pmn2_1 (No. 31), 10 atoms in the conventional cell
Cell: a = 6.549 Å, b = 4.612 Å, c = 6.531 Å
Cs ×2 at 0.0000 0.5049 0.4860; neighbours 12 O at 3.18–3.42 Å
I ×2 at 0.0000 0.0211 0.0028; neighbours 3 O at 1.81 Å
O ×2 at 0.5000 0.5904 0.4679; neighbours 1 I at 1.81 Å, 4 Cs at 3.18–3.41 Å
O ×4 at 0.2884 0.0157 0.6782; neighbours 1 I at 1.81 Å, 4 Cs at 3.20–3.42 Å
Volume 98.6 Å³ per formula unit, formation energy -5.45 eV per formula unit

### RbReSO3
Space group P2_1/c (No. 14), 24 atoms in the conventional cell
Cell: a = 9.020 Å, b = 7.681 Å, c = 8.063 Å, β = 116.49 °
Rb ×4 at 0.1926 0.3548 0.9729; neighbours 8 O at 2.86–3.54 Å, 3 S at 3.54–3.60 Å
Re ×4 at 0.7731 0.3638 0.5059; neighbours 3 O at 1.73 Å, 1 S at 2.14 Å
S ×4 at 0.5437 0.2768 0.8832; neighbours 1 Re at 2.14 Å, 3 Rb at 3.54–3.60 Å
O ×4 at 0.7819 0.4908 0.6869; neighbours 1 Re at 1.73 Å, 3 Rb at 2.90–3.54 Å
O ×4 at 0.9350 0.2847 0.0897; neighbours 1 Re at 1.73 Å, 3 Rb at 2.92–3.11 Å
O ×4 at 0.2092 0.5007 0.6556; neighbours 1 Re at 1.73 Å, 2 Rb at 2.86–3.07 Å
Volume 125.0 Å³ per formula unit, formation energy -9.36 eV per formula unit


Sr2Cu2TBi2O8 in C2/m (No. 12): T = Pr, Nd, Tb, Er and Lu (computed, from a machine-learned potential, ±0.03 eV/atom)

| compound | a (Å) | b (Å) | c (Å) | β (°) | volume per formula unit (Å³) | T–O distance (Å) | formation energy (eV/atom) |
| --- | --- | --- | --- | --- | --- | --- | --- |
| Sr2Cu2PrBi2O8 | 30.118 | 3.822 | 3.844 | 94.8 | 220.4 | 2.47 | −2.009 |
| Sr2Cu2NdBi2O8 | 30.090 | 3.818 | 3.837 | 94.8 | 219.6 | 2.45 | −2.013 |
| Sr2Cu2TbBi2O8 | 29.973 | 3.802 | 3.809 | 94.7 | 216.3 | 2.40 | −2.025 |
| Sr2Cu2ErBi2O8 | 29.930 | 3.793 | 3.794 | 94.7 | 214.6 | 2.38 | −2.034 |
| Sr2Cu2LuBi2O8 | 29.902 | 3.784 | 3.780 | 94.7 | 213.2 | 2.36 | −2.028 |


# Relaxed crystal structures (calculated, from a machine-learned potential, ±0.05 eV per atom)

AgCrP2S6
Space group P2/c (No. 13), 20 atoms in the conventional cell
Cell: a = 6.720 Å, b = 10.582 Å, c = 5.873 Å, β = 105.91 °
Cr ×2 at 0.5000 0.0802 0.7500
Ag ×2 at 0.5000 0.4401 0.7500
P ×4 at 0.6694 0.7540 0.7976
S ×4 at 0.7274 0.9235 0.9909
S ×4 at 0.2607 0.2305 0.5156
S ×4 at 0.2133 0.6045 0.5149
Volume 200.8 Å³ per formula unit, formation energy -4.69 eV per formula unit

MoH8N2S2O2
Space group C2/c (No. 15), 60 atoms in the conventional cell
Cell: a = 11.087 Å, b = 7.284 Å, c = 9.127 Å, β = 113.40 °
Mo ×4 at 0.5000 0.5816 0.7500
H ×8 at 0.7503 0.0180 0.7845
H ×8 at 0.7618 0.0552 0.9722
H ×8 at 0.6679 0.1938 0.8231
H ×8 at 0.6230 0.9738 0.8345
S ×8 at 0.4973 0.7601 0.5555
N ×8 at 0.7000 0.0607 0.8525
O ×8 at 0.1452 0.9474 0.8168
Volume 169.1 Å³ per formula unit, formation energy -10.31 eV per formula unit

LuHg
Space group Pm-3m (No. 221), 2 atoms in the conventional cell
Cell: a = 3.590 Å
Lu ×1 at 0.5000 0.5000 0.5000
Hg ×1 at 0.0000 0.0000 0.0000
Volume 46.3 Å³ per formula unit, formation energy -1.25 eV per formula unit

Mg14HfMn
Space group Amm2 (No. 38), 32 atoms in the conventional cell
Cell: a = 10.141 Å, b = 6.266 Å, c = 11.052 Å
Hf ×2 at 0.5000 0.0000 0.6715
Mg ×2 at 0.0000 0.5000 0.6672
Mg ×2 at 0.0000 0.0000 0.6666
Mg ×4 at 0.5000 0.7456 0.4206
Mg ×4 at 0.0000 0.7517 0.4171
Mg ×8 at 0.2563 0.7516 0.5844
Mg ×4 at 0.2601 0.0000 0.3284
Mg ×4 at 0.2507 0.5000 0.3305
Mn ×2 at 0.5000 0.5000 0.6636
Volume 351.1 Å³ per formula unit, formation energy 0.98 eV per formula unit

Ce5PdGe2
____________
Public policy decisions are directly tied to finding new therapies for brain tumors and improving the lives of patients with a brain tumor. Our community must be informed, involved, and vocal about public policy.
Advocacy is a great way to meet others that want to fight back against brain tumors. As constituents of elected officials, our voices count.
What Does It Mean To Be an Advocate?
Advocacy is communicating to government officials on behalf of patients, caregivers, and all of us who have stake in eliminating brain tumors. Some advocates email elected officials from home. Many also attend meetings with legislators in-person and call them on the phone.
You can be an advocate for a few minutes or several hours at a time. In just 10 minutes you can email Congress, call both your Senators and U.S. Representative, and tell a friend about what you did and ask them to do the same. Advocacy can be done all year around. It also complements your participation in brain tumor related events including Rides, Walks, and Races.
How To Be an Advocate
There are several ways you can make your voice heard. Below are some tips to help you write, call, or visit your elected officials.
Writing to Your Elected Officials
- Be personal – Let your legislators know about the personal connection you have to the specific brain tumor public policy issue you are writing about.
- Tell them what you want them to do – Be very clear about what exactly you want an elected official to do. For example, National Brain Tumor Society (NBTS) advocates are writing legislators to urge them to increase funding for the National Institutes of Health.
- Be brief – Writing a focused, persuasive, and personal letter will be appreciated.
- Use facts and figures you know – There is a lot of information about the number of people with brain tumors at www.braintumor.org. Remember to use the data to strengthen your main point.
- Thank them when appropriate. If a legislator has demonstrated support for the issue, it is highly recommended that they be thanked for their work.
- Be persuasive – In your letter, if you can, make a case for why the elected official should do what you are asking them to do.
- Save a copy of your letter – Sometimes, you may get an email or paper letter back from the elected official. It can be helpful to see what you originally wrote. Also, feel free to send a copy of your letter to advocacy@braintumor.org.
Calling Elected Officials
- To call a member of Congress at any time, you can use the number for the Capitol switchboard, 202.224.3121. The operator will ask who you are calling. Let them know which Member of Congress you wish to reach.
- State your name and be ready to prove you are a constituent by providing your home address.
- Be brief and to the point. “I’m John Smith. I am a constituent of Senator Talkingham, and I am calling because I want her to support the National Institutes of Health by maintaining funding for it. Patients with a brain tumor need NIH to be able to fund research to find new therapies.”
- If you are asked a question that you don’t know the answer to, simply say you don’t know. Get the information from NBTS and call them back. NBTS advocacy staff will assist you.
- Thank the legislator(s) when appropriate. If the legislator voted in support of your issue, then say thanks.
-- simulation data --
~~~
## Crystal structure (calculated, ±0.7 kcal/mol per atom)

NiZrO3
Space group Imm2 (No. 44), 10 atoms in the conventional cell
Cell: a = 3.140 Å, b = 4.064 Å, c = 9.330 Å
Zr ×2 at 0.0000 0.5000 0.2526; neighbours 6 O at 2.08–2.10 Å
Ni ×2 at 0.5000 0.0000 0.4445; neighbours 6 O at 2.07–2.15 Å
O ×2 at 0.5000 0.5000 0.4019; neighbours 2 Ni at 2.07 Å, 2 Zr at 2.10 Å
O ×2 at 0.0000 0.0000 0.2984; neighbours 2 Zr at 2.08 Å, 2 Ni at 2.08 Å
O ×2 at 0.0000 0.0000 0.6025; neighbours 2 Zr at 2.10 Å, 2 Ni at 2.15 Å
Volume 59.5 Å³ per formula unit, formation energy -302 kcal/mol
~~~
(end of the data)
Advocacy 101
Learn about the basics of advocacy and what it is in this training video.